Re: British Politics
Very Well. E para gje qe ndodh me "Bleeding Hearts" extra left Chicken wing forumheads eshte qe per Ameriken dhe gjerat ne pergjithesi flasin me hamendje dhe duket se flene mbi dafina.
Nuk mund te diskutosh dicka ne rast se nuk ka ne anen tjeter nje complete understanding or grasp if you may te asaj cka eshte ShBA sot. While here is big and growing (We'd like to invite britain to become the 51,st state) lol - it is not as imprialistic as one would imagine. John Locke is still a college topic and politics in general can be seen as larger yet less refined copies of british poli-tricks. the country is changing, greeks and albanians are already running for mayor or city counsilor. minorities will soon be leaders, an Austrian idiot might be the president soon, or Hillary- how bout that [ndaluar]!@ This is sitill the land of oportunity though, and this stuff is all real check this out...
18-year-old mayor-elect's proclamation: "It's cool"
By P.J. Huffstutter
Los Angeles Times
HILLSDALE, Mich. — When Mike Sessions ran for vice president of the Hillsdale High School student council last year and lost, he swore he'd make a political comeback.
This week, the senior did so in a startling way: He was elected mayor of Hillsdale.
On Thursday, after officials reviewed each ballot, they announced — to the shock of many in town — that the 18-year-old had beaten Douglas Ingles, 670-668.
"It's amazing. It's cool," said Sessions, whose four-year term begins Nov. 21. "I'm so excited, I think I'm going to be ill."
School already has taken a back seat.
He missed homeroom Thursday to do phone interviews with Michigan rock-music stations. He didn't show up at the middle school where he volunteers as a teacher's aide because he and his family had been whisked to New York to do "Late Show with David Letterman."
His parents called the high-school principal and told him Sessions was sick.
"He's been coughing and getting over bronchitis since Saturday," said his mother, Lorri Sessions, 42, a custodian for a sorority house. "It's been overwhelming."
Indeed, five days before the election, Sessions wound up in the emergency room because of the bronchitis. He had spent too many nights knocking on doors in the cold, trying to persuade residents to write his name on the ballot when they voted.
"I tried to tell him to wear his coat," said his mother. "But he wouldn't."
Ingles, who owns a local roller-skating rink, declined to comment on his defeat by someone too young to have his name on the ballot during the spring primary. Earlier this month, The (Toledo) Blade quoted Ingles, 51, as saying: "How much credibility does an 18-year-old have?"
Being mayor in Hillsdale, population 8,200, is a part-time job, City Manager Tim Vagle said; it comes with a $3,600 annual stipend.
Hillsdale's day-to-day administration and operation are handled by Vagle. The mayor and the other eight council members make policy decisions and approve the budget.
Sessions won't have an office or staff. He is required to attend two City Council meetings a month.
"It shouldn't conflict with him being in school. They're held at night," said Vagle. Which is a good thing, Hillsdale High Principal Peter Beck said: "I told him that if he wins, he'll still need to finish his homework. ... I'd hate to have to suspend a city official."
~~~
# Bond lengths by coordination number (computed)

| bond | neighbours | average length, median (Å) | average length, middle 80% (Å) | crystals | example |
| --- | --- | --- | --- | --- | --- |
| Sr(II)–S | 6 | 2.92 | 2.91–3.00 | 5 | SrCd4S5 |
| Sr(II)–S | 8 | 3.10 | 3.05–3.15 | 11 | SrAl2S4 |


bond: Sr(II)–Se
neighbours: 8
average length, median (Å): 3.22
average length, middle 80% (Å): 3.11–3.29
crystals: 7
example: SrLu2Se4


bond  neighbours  average length, median (Å)  average length, middle 80% (Å)  crystals  example
Tl–N  3           2.83                        2.62–2.91                       4         Tl2FeC5N6O
Tl–N  4           2.86                        2.23–2.98                       5         TlN
Tl–N  5           2.92                        2.91–2.97                       6         Tl8Cd3N42


Relaxed crystal structures (computed, ±0.03 eV per atom)

Li2Sr4Al2Ta2N8O
Space group P2_1/c (No. 14), 38 atoms in the conventional cell
Cell: a = 5.987 Å, b = 9.983 Å, c = 10.766 Å, β = 119.93 °
Sr ×4 at 0.0653 0.7585 0.5723; neighbours 1 O at 2.50 Å, 5 N at 2.58–2.88 Å
Sr ×4 at 0.7390 0.9343 0.2009; neighbours 7 N at 2.69–3.19 Å, 1 O at 2.87 Å
Li ×4 at 0.6926 0.0111 0.4971; neighbours 1 O at 1.83 Å, 3 N at 2.12–2.44 Å
Ta ×4 at 0.7244 0.5977 0.2619; neighbours 4 N at 1.91–1.95 Å
Al ×4 at 0.3847 0.7533 0.4034; neighbours 4 N at 1.84–1.88 Å
N ×4 at 0.6177 0.6300 0.4033; neighbours 1 Al at 1.86 Å, 1 Ta at 1.95 Å, 3 Sr at 2.69–2.98 Å
N ×4 at 0.0664 0.6676 0.3312; neighbours 1 Al at 1.87 Å, 1 Ta at 1.93 Å, 4 Sr at 2.70–3.19 Å
N ×4 at 0.5034 0.8054 0.5902; neighbours 1 Al at 1.84 Å, 1 Ta at 1.91 Å, 1 Li at 2.12 Å, 2 Sr at 2.58–2.73 Å
N ×4 at 0.3131 0.9113 0.2946; neighbours 1 Al at 1.88 Å, 1 Ta at 1.94 Å, 2 Li at 2.39–2.44 Å, 3 Sr at 2.69–3.18 Å
O ×2 at 0.0000 0.0000 0.5000; neighbours 2 Li at 1.83 Å, 4 Sr at 2.50–2.87 Å
Volume 278.8 Å³ per formula unit, formation energy -27.25 eV per formula unit

---

NaLiAlTiP3O12
Space group C2 (No. 5), 76 atoms in the conventional cell
Cell: a = 14.436 Å, b = 8.409 Å, c = 8.670 Å, β = 124.01 °
Na ×4 at 0.7398 0.6992 0.7393; neighbours 8 O at 2.28–2.98 Å
Li ×4 at 0.2050 0.0273 0.0795; neighbours 4 O at 1.95–2.18 Å
Ti ×4 at 0.8889 0.2570 0.6815; neighbours 6 O at 1.90–1.97 Å
Al ×4 at 0.8949 0.7522 0.1935; neighbours 6 O at 1.83–1.99 Å
P ×2 at 0.5000 0.4686 0.0000; neighbours 4 O at 1.52–1.54 Å
P ×4 at 0.6431 0.1066 0.5115; neighbours 4 O at 1.49–1.55 Å
P ×4 at 0.6457 0.9051 0.0048; neighbours 4 O at 1.52–1.55 Å
P ×2 at 0.5000 0.5256 0.5000; neighbours 4 O at 1.51–1.54 Å
O ×4 at 0.9639 0.6765 0.6428; neighbours 1 P at 1.49 Å, 1 Al at 1.83 Å
O ×4 at 0.5859 0.4310 0.6687; neighbours 1 P at 1.51 Å, 1 Al at 1.84 Å, 1 Na at 2.98 Å
O ×4 at 0.4322 0.3700 0.0503; neighbours 1 P at 1.52 Å, 1 Al at 1.89 Å, 1 Li at 2.11 Å, 1 Na at 2.94 Å
O ×4 at 0.5891 0.5742 0.1594; neighbours 1 P at 1.54 Å, 1 Ti at 1.97 Å, 1 Li at 2.18 Å
O ×4 at 0.7606 0.6787 0.4957; neighbours 1 P at 1.55 Å, 1 Ti at 1.93 Å, 1 Na at 2.30 Å
O ×4 at 0.1674 0.6322 0.7056; neighbours 1 P at 1.53 Å, 1 Al at 1.86 Å, 1 Li at 1.95 Å
O ×4 at 0.6463 0.9246 0.4921; neighbours 1 P at 1.54 Å, 1 Ti at 1.91 Å, 1 Na at 2.60 Å
O ×4 at 0.1449 0.5833 0.9765; neighbours 1 P at 1.52 Å, 1 Al at 1.89 Å, 1 Na at 2.28 Å
O ×4 at 0.6626 0.8800 0.1937; neighbours 1 P at 1.53 Å, 1 Ti at 1.92 Å, 1 Na at 2.93 Å
O ×4 at 0.7576 0.3294 0.9995; neighbours 1 P at 1.55 Å, 1 Al at 1.99 Å, 1 Li at 2.10 Å, 1 Na at 2.50 Å
~~~
-- end --
In late September, days after turning 18 and registering to vote, Sessions walked into the City Clerk's Office and filed his intention to run for mayor as a write-in candidate. His advertising budget was modest: the $700 he had saved from his summer job selling cotton candy and candied apples at local county fairs. But it was enough to pay for hundreds of business cards and 50 lawn signs.
In the three weeks before the election, Sessions got classmates to help him organize public meetings and canvass neighborhoods.
"Each day after school, he would pick an area and go door to door, telling people who he was and that he was running for mayor," said Lauren Beck, 17. "He'd talk about why he should be mayor and had a sample of the ballot so he could show people where they had to write in his name."
At first, residents thought Sessions was doing it as a joke or as a way to bolster his college application by adding mayoral candidate to his list of after-school activities, along with being the announcer for the high-school soccer team.
Some people laughed. Others shut the door. But then the mood around town shifted.
"A lot of people seemed impressed that he was working so hard," said Brandon Thomas, 17, who has known Sessions since elementary school.
The candidate spoke at the Kiwanis Club, a record shop and the local firehouse. Hillsdale's three-man department was sold: Convinced Sessions would help it fill a firefighter-job opening that has been vacant for two years, it endorsed him.
Sessions even brought in stacks of voter-registration cards to the school cafeteria and persuaded students who were 18 to vote, the principal said.
Lorri Sessions and her husband, Scott, 46, a medical technician, said their son long has been interested in politics.
"He would watch the town City Council meetings on TV every week," Lorri Sessions said. "He'd try to get us to join him. He found the whole process fascinating."
A few years ago, after the automotive-manufacturing plant Scott Sessions had worked for left town, Lorri Sessions said her son began talking about running for office.
The economy in Hillsdale, in south-central Michigan bordering Indiana and Ohio, has been slumping since several large manufacturing facilities either closed or relocated in recent years. The unemployment rate hovers around 6 percent, and more than 10 percent of the population lives below the federal poverty line — $19,350 for a family of four — census figures show.
"Here's this kid talking about how there are grants to help towns like ours attract biotech companies," said shop owner John Spiteri, 49, who voted for Sessions. "I'm friends with Doug [Ingles]. He's taught my kid to skate. But people here are hungry for anyone who can pump life back into this town. I had to vote for Mike."
Sessions will graduate from high school in June and said he plans to remain in town and study political science at Hillsdale College.
The phones at City Hall have been busy since the election results were announced, with calls from curious residents and pleas from at least three Hollywood studio executives, each of whom wanted to buy the movie rights to Sessions' story.